We At DPS Shikohabad aim at Producing Students who not only excel at academics but who are also imbued and ethical values skills and attitudes to contribute positively to society.Therefore, the admission process is designed totest both aptitude and attitude. While the tests assess proficiency in English. Mathematics and Hindi, they also reveal the child’s Problem Solving Skills. Portions integrated in the admission process also examine the applicant’s belief and value system on the basis of which he/she makes decisions and the way he/she handles and negotiates with the external world. Thus,Our method of testing a studnet has been designed in such a way so that we can look at him/her holistically.
-- a data listing --
'''
Crystal structures (computed, machine-learned potential, ±0.05 eV/atom)

H5N2Cl
Space group Fdd2 (No. 43), 128 atoms in the conventional cell
Cell: a = 19.726 Å, b = 25.703 Å, c = 2.437 Å
H ×16 at 0.1283 0.3115 0.9689; neighbours 1 N at 1.03 Å
H ×16 at 0.1363 0.1863 0.0048; neighbours 1 N at 1.01 Å
H ×16 at 0.0695 0.2313 0.9798; neighbours 1 N at 1.03 Å
H ×16 at 0.0538 0.1629 0.9877; neighbours 1 N at 1.01 Å
H ×16 at 0.4454 0.1603 0.9631; neighbours 1 N at 1.02 Å
N ×16 at 0.0772 0.3039 0.9650; neighbours 2 H at 1.02 Å
N ×16 at 0.0860 0.1934 0.9762; neighbours 3 H at 1.01–1.03 Å
Cl ×16 at 0.0017 0.0785 0.9948; neighbours 2 Cl at 2.44 Å
Volume 77.2 Å³ per formula unit, formation energy 0.028 eV/atom

MgH8B2P2O13
Space group P2_1/c (No. 14), 104 atoms in the conventional cell
Cell: a = 7.707 Å, b = 14.567 Å, c = 8.162 Å, β = 90.62 °
Mg ×4 at 0.7478 0.4632 0.7976; neighbours 6 O at 2.03–2.18 Å
B ×4 at 0.4165 0.7177 0.0562; neighbours 4 O at 1.45–1.48 Å
B ×4 at 0.9169 0.6638 0.7684; neighbours 4 O at 1.44–1.48 Å
P ×4 at 0.0682 0.7134 0.0623; neighbours 4 O at 1.50–1.54 Å
P ×4 at 0.5667 0.8397 0.2700; neighbours 4 O at 1.50–1.54 Å
H ×4 at 0.4586 0.1346 0.2757; neighbours 1 O at 0.97 Å
H ×4 at 0.0451 0.5484 0.8315; neighbours 1 O at 0.97 Å
H ×4 at 0.7419 0.9934 0.9763; neighbours 1 O at 0.98 Å
H ×4 at 0.6966 0.0978 0.9847; neighbours 1 O at 0.97 Å
H ×4 at 0.7788 0.9463 0.5763; neighbours 1 O at 0.96 Å
H ×4 at 0.6475 0.0241 0.6164; neighbours 1 O at 0.98 Å
H ×4 at 0.7362 0.8389 0.9277; neighbours 1 O at 0.97 Å
H ×4 at 0.8621 0.8810 0.8058; neighbours 1 O at 0.98 Å
O ×4 at 0.5469 0.9406 0.2984; neighbours 1 P at 1.50 Å, 1 Mg at 2.09 Å
O ×4 at 0.0484 0.8043 0.1549; neighbours 1 B at 1.46 Å, 1 P at 1.53 Å
O ×4 at 0.0528 0.6297 0.1691; neighbours 1 P at 1.50 Å, 1 Mg at 2.06 Å
O ×4 at 0.5493 0.7825 0.4277; neighbours 1 B at 1.47 Å, 1 P at 1.54 Å
O ×4 at 0.4336 0.8074 0.1404; neighbours 1 B at 1.48 Å, 1 P at 1.54 Å
O ×4 at 0.9310 0.7852 0.4244; neighbours 1 B at 1.48 Å, 1 P at 1.54 Å
O ×4 at 0.7536 0.2168 0.5224; neighbours 1 B at 1.45 Å, 1 P at 1.54 Å
O ×4 at 0.7453 0.8148 0.1988; neighbours 1 B at 1.47 Å, 1 P at 1.54 Å
O ×4 at 0.5681 0.1395 0.3354; neighbours 1 H at 0.97 Å, 1 B at 1.45 Å, 1 Mg at 2.06 Å
O ×4 at 0.9309 0.5661 0.7908; neighbours 1 H at 0.97 Å, 1 B at 1.44 Å, 1 Mg at 2.06 Å
O ×4 at 0.7365 0.0462 0.0493; neighbours 2 H at 0.97 Å, 1 Mg at 2.03 Å
O ×4 at 0.7572 0.0109 0.5604; neighbours 2 H at 0.96–0.98 Å, 1 Mg at 2.18 Å
O ×4 at 0.7468 0.8896 0.8517; neighbours 2 H at 0.97 Å
Volume 229.1 Å³ per formula unit, formation energy -2.015 eV/atom

Li4Mn3Ti3Nb2O16
Space group Cm (No. 8), 56 atoms in the conventional cell
Cell: a = 10.503 Å, b = 5.947 Å, c = 9.724 Å, β = 91.08 °
Li ×2 at 0.3373 0.0000 0.0935; neighbours 4 O at 1.96–1.99 Å
Li ×2 at 0.4978 0.5000 0.0143; neighbours 4 O at 1.80–2.04 Å
Li ×2 at 0.4915 0.5000 0.5081; neighbours 4 O at 1.81–2.02 Å
Li ×2 at 0.1740 0.5000 0.5920; neighbours 4 O at 1.95–2.18 Å
Ti ×2 at 0.3239 0.5000 0.2658; neighbours 6 O at 1.87–2.24 Å
Ti ×4 at 0.4064 0.7508 0.7815; neighbours 6 O at 1.83–2.16 Å
Mn ×2 at 0.1668 0.0000 0.7885; neighbours 6 O at 2.06–2.17 Å
Mn ×4 at 0.0860 0.2530 0.2950; neighbours 6 O at 2.03–2.28 Å
Nb ×2 at 0.3349 0.0000 0.5031; neighbours 6 O at 1.87–2.17 Å
Nb ×2 at 0.1491 0.5000 0.0119; neighbours 6 O at 1.85–2.28 Å
O ×4 at 0.4092 0.7550 0.4105; neighbours 1 Nb at 1.89 Å, 1 Li at 1.98 Å, 1 Mn at 2.19 Å, 1 Ti at 2.24 Å
'''
The Registration form, duty filled in all respect, should be submitted to the school office on or before the last date of submission for registration forms. No observation/ Interaction of the child or parents will be required at this stage. Afterthe scrutiny ofthe their ward through the school campus and will be asked to complete the steps ofadmission formalities by depositing the required fee and all other charges along with the necessary documents. The school reserves its exclusive right to select/ reject an application.
If is expected of the parents that they will put in the correct date of birth and all other information about the child. As the school is not interaction/meeting the child before admission if is the responsibility of the parents to ensure that child is found to be mentally and physically fit to attend the school regularly. In case the child is found to be mentally of physically unfit to attend the school, the management will reserve the right to cancel the admission and refund the security deposit amount only.
Step for Registration and Admission for Class I onwards
- Admission to classes I to V will be subjects to availability of seats and child’s performance at the written test and interview.
- The Registration form, duly filled in all respect, should be submitted to the school office on or before the last date of submission for submitted to the school office on or before the last date ofsubmission for registration forms.
- After scrutinizing the registration forms the parents will be informed about a date for the written test for their ward/wards.
- The written test will be followed by an interaction session preferably on the same day or one day later. Both the parents must be present in the school campus on the day ofthe test and interaction. Ifwritten test and interaction
- is held on the same day then there may be a gap of an hour or so between the two. The entire procedure may last about three hours, and therefore, parents are advised to plain theirschedules well in advance.
- Parents must bring both the copies of the admit card
- attached in this brochure to the school on the written test
- andinteraction day/days.
- List of successful candidates will be displayed in our school campus within a day after the written test and interaction process get over. Parents will also be informed overthetelephone/sms.
- The parents of the successful candidates will be required to complete the admission formalities by depositing the required fees and other charges along with the submission of necessary documents within the date prescribed.
Points to be noted for the purpose of Registration
No Documents are required at the point of registration. The Registration Form is not transferable.
The Registration form issued by the school should be exclusively used for the purpose of registration of your child. No photocopies of the registration from will be allowed.
Parents are requested to go through this Prospectus- cum-Admission information booklet carefully before filling the Registration Form. Incomplete or illegible registration form will not be accepted.
The applications will be scrutinised and only those found complete in all respect will be selected for Observation/Written test. Intimation of the exact date and time of the test, along with the admit card will be provided atthetime ofsubmittingthe registration form.
Applying for registration/admission does not imply direct admission.
Syllabus of the Written Test
Our Syllabus for the written test has been designed by a professional team of educationists and psychologists to make it stress free for children and the same is available on our web-site www.dps.ac.in
Documents to be Submitted at the time of admission
School leaving/transfer certificate and last report card, in originals. (Without this no student from class II onward will be admitted.) Counter signed school leaving certificate for student coming from outside U.P./ outside India should be attested by educational department/embassy.
Medical certificate from a registered Medical practitioner (as per health card attached in the enrolment form).
Municipal Birth certificate, in original for classes nursery and preparatory.
Recent passport size colour photographs of the candidate and both parents. (2 each)
Note : Admission will be cancelled if any variance or misrepresentation is found between the particulars filled in the Registration Form and the supporting documents at any stage. In such case, only the security deposit will be refunded.